Australian Brain Alliance EMCR Network

Our aim is to establish a platform for early-to-mid career brain scientists to develop into future leaders and to drive Australian brain science forward.

About the Australian Brain Alliance EMCR Network

____________
## Reactions of Sm2Se3 with selenides of the alkaline earth metals (computed, ±20 kJ/mol)

Mg: reaction MgSe + Sm2Se3 = MgSm2Se4; reaction energy per formula unit formed 26 kJ/mol. Sr: reaction SrSe + Sm2Se3 = SrSm2Se4; reaction energy per formula unit formed 5 kJ/mol. Ba: reaction BaSe + Sm2Se3 = BaSm2Se4; reaction energy per formula unit formed -20 kJ/mol.

---

## Reactions of Na2Se with selenides of group 14 (±6 kcal/mol)

| element | reaction | energy per formula unit of product (kcal/mol) |
| --- | --- | --- |
| Si | SiSe2 + 2 Na2Se ⟶ Na4SiSe4 | -24 |
| Ge | GeSe2 + 2 Na2Se ⟶ Na4GeSe4 | -22 |
| Sn | SnSe2 + 2 Na2Se ⟶ Na4SnSe4 | -22 |
____________

Vision: To shape the future of Australian brain science by empowering the next generation of leaders.

Mission: To support emerging brain scientists in Australia and foster interdisciplinary research from discovery to development and translation.

You can keep up to date with the ABA EMCR Network hereand follow them on X / Twitter and YouTube.

The Australian Brain Alliance (ABA) EMCR Network is a new initiative of the Australian Academy of Science and the Australian Brain Alliance that aims to shape the future of Australian brain science by;

  • Establishing a vibrant, innovative and interdisciplinary network that supports emerging researchers.
  • Providing a platform that breaks down existing structural barriers between the various brain science disciplines from discovery to technology and translation.
  • Helping shape the national policy toward brain science and provide advocacy for EMCRs.


  • Increased opportunities for networking with a broad range of researchers across a wide range of disciplines.
  • Access to international training scholarships, and visiting scholarships in national networks.
  • Highlighting and leveraging off the infrastructure that is available within Australia and promoting the use and sharing of these facilities.
  • Exclusive invitation to the ABA EMCR Network sponsored events, symposia and conferences.
  • Creating a platform for media engagement of brain science by directing media enquiry inquiries to relevant and interested EMCR members.
  • Providing a direct voice in shaping the future of the ABA EMCR Network
  • Distributing an online newsletter with information about the activities of the network and member updates and stories.


  • Having a dedicated commitment to serve as a champion for equity, diversity and inclusion within Australian brain sciences.
  • Actively identifying and responding to barriers to opportunity for Australian EMCRs in brain sciences.



  • Membership of the ABA EMCR Network is targeted for early-to-mid career researchers (less than 15 years since PhD was awarded, excluding interruptions).
  • You are also able to sign up for notifications if you are a student (PhD candidates). Please indicate you are a student under year PhD awarded.
  • If you are a member of the public interested in brain science you are welcome to join as a subscriber. We also encourage you to become a Brain Champion.

There are no membership costs

To sign up please email:


ABA EMCR Network Victoria Showcase

Wednesday  29 August, 2018
10:30am – 1:00pm

Ian Potter Auditorium, Kenneth Myer Building
144/30 Royal Parade
Melbourne, VIC 3052

Register here:



Australian Brain Alliance EMCR Network Townsville Showcase

The National Science Week 2018-Australian Brain Alliance EMCR Network North QLD Showcase was held on 13th August at the Science Place in James Cook University, Townsville. The showcase was launched and chaired by Prof. Mohan Jacob (Associate Dean Research Education; Head, Electrical and Electronics Engineering, College of Science and Engineering, James Cook University).

The Invited Speakers for the showcase were (1) Dr. Hayley Letson (Research Fellow, Trauma & Sepsis Group; Topic: Concussion in sport; lessons from the battle field), (2) Dr. Smriti Krishna (Research Fellow, Vascular Biology Group; Topic: Cerebral disease: what we know about its relation to Epigenetics), (3) Dr. Alexandra Trollope (Senior Lecturer, Anatomy & Pathology; Topic: Modelling stroke in animals) & Dr. Nicole Thomas (Psychology Lecturer; Topic; To pass or not to pass: How we navigate crowds?).

We had a small but engaging crowd to listen to the interesting presentations. Since the crowd was intimate, it facilitated engaging discussions. The highlight of the showcase was presence of high school students who also asked interesting questions. The other interesting incidence was having a stroke survivor Mr Damir Muftic among the audience who also happened to be the North Queensland Ambassador for APHASIA. The experiences and perspectives shared by Mr Damir after listening to the ABA-Showcase gave a valuable insight into the importance of research topic that we showcased and the requirement of more funding in this key research area.

Another interesting turnout of the ABA-Showcase was that the invited speaker were also invited to present the same topic by an organisation called U3A Townsville (University of the Third Age). U3A Townsville provides information sessions and classes for the older members of the society to improve their quality of life by keeping their brain active.

I think the highlight of the showcase is the fact that Brain research is a key area and the wider community, young high school students as well as older community members found the topic equally engaging.

Written by Dr Smriti Krishna.